Exercise.
One line further on contains "0.4504 0.5000". Quote it in full.

Given.
<<<
Relaxed crystal structures (calculated, from a machine-learned potential, ±0.03 eV/atom)

Ba4Pb3BiO12
Space group P2/m (No. 10), 20 atoms in the conventional cell
Cell: a = 6.076 Å, b = 6.025 Å, c = 8.508 Å, β = 90.04 °
Ba ×2 at 0.5019 0.0000 0.7536; neighbours 12 O at 2.73–3.35 Å
Ba ×2 at 0.0034 0.5000 0.2462; neighbours 12 O at 2.73–3.34 Å
Bi ×1 at 0.5000 0.5000 0.5000; neighbours 6 O at 2.12 Å
Pb ×1 at 0.0000 0.0000 0.5000; neighbours 6 O at 2.15–2.18 Å
Pb ×1 at 0.5000 0.5000 0.0000; neighbours 6 O at 2.15–2.18 Å
Pb ×1 at 0.0000 0.0000 0.0000; neighbours 6 O at 2.16 Å
O ×2 at 0.0532 0.0000 0.7493; neighbours 2 Pb at 2.15 Å, 4 Ba at 2.73–3.35 Å
O ×2 at 0.5535 0.5000 0.2536; neighbours 1 Bi at 2.12 Å, 1 Pb at 2.18 Å, 4 Ba at 2.73–3.34 Å
O ×4 at 0.2540 0.7468 0.4714; neighbours 1 Bi at 2.12 Å, 1 Pb at 2.18 Å, 4 Ba at 2.86–3.23 Å
O ×4 at 0.7493 0.2506 0.9718; neighbours 2 Pb at 2.15 Å, 4 Ba at 2.82–3.18 Å
Volume 311.5 Å³ per formula unit, formation energy −1.978 eV/atom

---

Ba5Pb4BiO15
Space group C2/m (No. 12), 100 atoms in the conventional cell
Cell: a = 42.945 Å, b = 6.018 Å, c = 6.067 Å, β = 98.12 °
Ba ×4 at 0.3514 0.0000 0.8541; neighbours 12 O at 2.75–3.32 Å
Ba ×4 at 0.0496 0.5000 0.0539; neighbours 12 O at 2.70–3.37 Å
Ba ×4 at 0.4504 0.5000 0.4549; neighbours 12 O at 2.70–3.36 Å
Ba ×4 at 0.2501 0.5000 0.2505; neighbours 12 O at 2.76–3.31 Å
Ba ×4 at 0.1486 0.0000 0.6491; neighbours 12 O at 2.73–3.34 Å
Bi ×4 at 0.3001 0.0000 0.3014; neighbours 6 O at 2.10–2.13 Å
Pb ×4 at 0.0996 0.0000 0.0976; neighbours 6 O at 2.14–2.17 Å
Pb ×2 at 0.0000 0.5000 0.5000; neighbours 6 O at 2.15 Å
Pb ×4 at 0.4006 0.0000 0.3997; neighbours 6 O at 2.14–2.21 Å
Pb ×4 at 0.3004 0.5000 0.8001; neighbours 6 O at 2.12–2.18 Å
Pb ×2 at 0.5000 0.5000 0.0000; neighbours 6 O at 2.15 Å
O ×8 at 0.3934 0.7503 0.1446; neighbours 2 Pb at 2.15 Å, 4 Ba at 2.78–3.25 Å
O ×8 at 0.0952 0.2506 0.3449; neighbours 2 Pb at 2.15 Å, 4 Ba at 2.87–3.12 Å
O ×8 at 0.4935 0.2500 0.7436; neighbours 2 Pb at 2.15 Å, 4 Ba at 2.80–3.22 Å
O ×8 at 0.2941 0.2469 0.5412; neighbours 1 Bi at 2.12 Å, 1 Pb at 2.18 Å, 4 Ba at 2.84–3.25 Å
O ×8 at 0.1956 0.7473 0.9411; neighbours 1 Bi at 2.12 Å, 1 Pb at 2.18 Å, 4 Ba at 2.92–3.16 Å
O ×4 at 0.3491 0.0000 0.3994; neighbours 1 Bi at 2.10 Å, 1 Pb at 2.21 Å, 4 Ba at 2.75–3.32 Å
O ×4 at 0.2496 0.5000 0.7956; neighbours 1 Bi at 2.13 Å, 1 Pb at 2.18 Å, 4 Ba at 2.76–3.31 Å
O ×4 at 0.1502 0.0000 0.2010; neighbours 2 Pb at 2.12–2.17 Å, 4 Ba at 2.73–3.34 Å
O ×4 at 0.0498 0.5000 0.6088; neighbours 2 Pb at 2.14 Å, 4 Ba at 2.70–3.37 Å
O ×4 at 0.4500 0.5000 0.0087; neighbours 2 Pb at 2.14–2.15 Å, 4 Ba at 2.70–3.36 Å
Volume 388.1 Å³ per formula unit, formation energy −1.976 eV/atom

---

Ba2PrBiO6
Space group Fm-3m (No. 225), 40 atoms in the conventional cell
Cell: a = 8.714 Å
Ba ×8 at 0.2500 0.2500 0.2500; neighbours 12 O at 3.08 Å
Pr ×4 at 0.5000 0.0000 0.0000; neighbours 6 O at 2.28 Å
Bi ×4 at 0.0000 0.0000 0.0000; neighbours 6 O at 2.07 Å
O ×24 at 0.2380 0.0000 0.0000; neighbours 1 Bi at 2.07 Å, 1 Pr at 2.28 Å, 4 Ba at 3.08 Å
Volume 165.4 Å³ per formula unit, formation energy −2.637 eV/atom
Same arrangement of atoms: Ba2GdNbO6, K2NaVF6, Ba2SmOsO6, Rb2TbAuCl6

* * *

## Mixtures of solids and their lowest-energy products at 0 K (calculated, machine-learned potential)

Tb2O3 + Mo: no products of lower energy found
EuF3 + CaF2: no products of lower energy found
Pr2Te3 + SrTe: no products of lower energy found


2 AgCl + Ba -> 2 Ag + BaCl2   -6.32 ± 0.1 eV
>>>

Solution.
Ba ×4 at 0.4504 0.5000 0.4549; neighbours 12 O at 2.70–3.36 Å